~~~
## Ni–H compounds (calculated, machine-learned potential, ±5 kJ/mol per atom of the compound)

| compound | H per Ni | formation energy per Ni (kJ/mol) | formation energy per H (kJ/mol) |
| --- | --- | --- | --- |
| Ni2H | 0.50 | 0 | 1 |
| NiH | 1.00 | -5 | -5 |

2 Ni2H + H2 → 4 NiH: -21 ± 40 kJ/mol, or -11 per H

## Np–Se compounds (±0.04 eV per atom of the compound)

| compound | Se per Np | formation energy per Np (eV) | formation energy per Se (eV) |
| --- | --- | --- | --- |
| NpSe | 1.00 | -3.27 | -3.27 |
| Np3Se4 | 1.33 | -4.15 | -3.11 |
| Np2Se3 | 1.50 | -4.51 | -3.00 |
| Np3Se5 | 1.67 | -4.66 | -2.79 |
| Np2Se5 | 2.50 | -4.92 | -1.97 |
| NpSe3 | 3.00 | -4.91 | -1.64 |

2 Np3Se4 + Se → 3 Np2Se3: -2.12 ± 0.6 eV, or -2.12 per Se
3 Np2Se3 + Se -> 2 Np3Se5: -0.91 ± 0.6 eV, or -0.91 per Se
2 Np3Se5 + 5 Se → 3 Np2Se5: -1.60 ± 0.8 eV, or -0.32 per Se

## Np–Te compounds (±4 kJ/mol per atom of the compound)

| compound | Te per Np | formation energy per Np (kJ/mol) | formation energy per Te (kJ/mol) |
| --- | --- | --- | --- |
| NpTe | 1.00 | -218 | -218 |
| Np3Te4 | 1.33 | -285 | -214 |
| Np2Te3 | 1.50 | -308 | -205 |
| NpTe2 | 2.00 | -331 | -166 |
| NpTe3 | 3.00 | -353 | -118 |

3 NpTe + Te -> Np3Te4: -201 ± 30 kJ/mol, or -201 per Te
2 Np3Te4 + Te -> 3 Np2Te3: -137 ± 60 kJ/mol, or -137 per Te
Np2Te3 + Te → 2 NpTe2: -47 ± 20 kJ/mol, or -47 per Te
NpTe2 + Te → NpTe3: -22 ± 15 kJ/mol, or -22 per Te

## Os–F compounds (±3 kJ/mol per atom of the compound)

| compound | F per Os | formation energy per Os (kJ/mol) | formation energy per F (kJ/mol) |
| --- | --- | --- | --- |
| OsF5 | 5.00 | -968 | -194 |
| OsF6 | 6.00 | -1074 | -179 |

2 OsF5 + F2 -> 2 OsF6: -212 ± 30 kJ/mol, or -106 per F
~~~

Starting at the line with "-137 per", write out the rest of the lines further up.

2 Np3Te4 + Te -> 3 Np2Te3: -137 ± 60 kJ/mol, or -137 per Te
Np2Te3 + Te → 2 NpTe2: -47 ± 20 kJ/mol, or -47 per Te
NpTe2 + Te → NpTe3: -22 ± 15 kJ/mol, or -22 per Te

## Os–F compounds (±3 kJ/mol per atom of the compound)

| compound | F per Os | formation energy per Os (kJ/mol) | formation energy per F (kJ/mol) |
| --- | --- | --- | --- |
| OsF5 | 5.00 | -968 | -194 |
| OsF6 | 6.00 | -1074 | -179 |

2 OsF5 + F2 -> 2 OsF6: -212 ± 30 kJ/mol, or -106 per F